Due to the pandemic, many companies have experienced a decline in revenue, and even went out of business. However, quite a lot of companies have actually proven their concern through the Coorporate Social Responsibility (CSR) program which is beneficial to the community when facing the Covid-19 pandemic.
A number of RegionalLy Owned Enterprises (BUMD) companies under the DKI Jakarta Provincial Government carry out a number of CSR programs. PT MRT Jakarta carried out a vaccination program that was attended by more than 7,000 people in 2021, PT PAM Jaya built public sinks, places of worship, and provided financial assistance to communities affected by Covid-19 in 2020 and PT Transportasi Jakarta (Transjakarta) also held vaccination activities for the general public.
[numbers from a calculation, not part of this page]
'''
Calculated deprotonation enthalpies (gas phase, 298.15 K, machine-learned potential, ±1.8 kJ/mol)

O=C(O)CC=CC[SiH3]:

ion formed: atom | deprotonation enthalpy (kJ/mol)
O=C([O-])CC=CC[SiH3]: O | 1414
O=C(O)[CH-]C=CC[SiH3]: C | 1468

OC=CC[SiH3]:

[O-]C=CC[SiH3]: O | 1469


# Conformers (computed, gas phase, atoms numbered as in the SMILES, hydrogens last, ±0.1 kcal/mol)

## C[Si](C)(C)[C@@H]1S[C@@H]2CCCCC[C@@]23[C@H](/C=N\O)CC[C@]3(C=O)S1

| conformer | shape | ΔE (kcal/mol) |
| --- | --- | --- |
| 1 | C1-Si2-C5-S6 -179°; C13-C14-C15-N16 121°; C15-N16-O17-H47 180°; C19-C20-C21-O22 137°; Si2 on C5 equatorial; C8 on C7 equatorial; C12 on C13 axial; C14 on C13 equatorial; C19 on C20 equatorial; C21 on C20 axial | 0.00 |
| 2 | C1-Si2-C5-S6 60°; C13-C14-C15-N16 113°; C15-N16-O17-H47 178°; C19-C20-C21-O22 136°; Si2 on C5 equatorial; C8 on C7 equatorial; C12 on C13 axial; C14 on C13 equatorial; C19 on C20 equatorial; C21 on C20 axial | 0.44 |
| 3 | C1-Si2-C5-S6 -175°; C13-C14-C15-N16 104°; C15-N16-O17-H47 177°; C19-C20-C21-O22 138°; Si2 on C5 equatorial; C8 on C7 equatorial; C12 on C13 axial; C14 on C13 equatorial; C19 on C20 equatorial; C21 on C20 axial | 1.21 |

## C[Si](C)(C)[C@@H]1S[C@H]2CCCCC[C@@]23[C@@H](/C=N\O)CC[C@]3(C=O)S1

| conformer | shape | ΔE (kcal/mol) |
| --- | --- | --- |
| 1 | C1-Si2-C5-S6 57°; C13-C14-C15-N16 -169°; C15-N16-O17-H47 179°; C19-C20-C21-O22 -90° | 0.00 |
| 2 | C1-Si2-C5-S6 57°; C13-C14-C15-N16 -159°; C15-N16-O17-H47 180°; C19-C20-C21-O22 50° | 0.77 |

## CN[C@@H]1CN[C@@H](Oc2noc(S(N)(=O)=O)n2)[C@@H]2CCN[C@@H]21

| conformer | shape | ΔE (kcal/mol) |
| --- | --- | --- |
| 1 | C1-N2-C3-C4 -70°; N5-C6-O7-C8 -156°; C6-O7-C8-N9 -3°; O10-C11-S12-N13 177°; C11-S12-N13-H31 66° | 0.00 |
| 2 | C1-N2-C3-C4 -71°; N5-C6-O7-C8 -62°; C6-O7-C8-N9 172°; O10-C11-S12-N13 38°; C11-S12-N13-H31 -110° | 1.49 |
| 3 | C1-N2-C3-C4 -69°; N5-C6-O7-C8 -80°; C6-O7-C8-N9 -10°; O10-C11-S12-N13 178°; C11-S12-N13-H31 66°; N2 on C3 equatorial; O7 on C6 equatorial; C18 on C17 equatorial; N20 on C21 axial | 2.06 |
| 4 | C1-N2-C3-C4 -67°; N5-C6-O7-C8 -133°; C6-O7-C8-N9 -4°; O10-C11-S12-N13 -173°; C11-S12-N13-H31 69°; N2 on C3 equatorial; O7 on C6 equatorial; C18 on C17 equatorial; N20 on C21 axial | 2.21 |
| 5 | C1-N2-C3-C4 -70°; N5-C6-O7-C8 -160°; C6-O7-C8-N9 -175°; O10-C11-S12-N13 -30°; C11-S12-N13-H31 -112° | 3.05 |
'''
(end of the data)
Laws and regulations have stipulated that every company that carries out its activities in Indonesia must have a positive impact on society, especially with regard to efforts to improve welfare, reduce unemployment, and reduce poverty. This effort is carried out based on the application of the principles of economic democracy, efficiency, sustainability and environmental insight.
[numbers from a calculation, not part of this article]
+++
Isomers (calculated, isolated molecules, 298.15 K):

**C11H16N4O2 (±3 kJ/mol)**

{"isomer": "O=C(NCC[C@@H]1CCCO1)Nc1ccnnc1", "relative_enthalpy_kj_per_mol": 0.0}
{"isomer": "NCC1(OC(=O)c2ccnnc2)CCNCC1", "relative_enthalpy_kj_per_mol": 35.3}

**C7H9NO2S (±2 kJ/mol)**

{"isomer": "C[S@@](=O)[N@@]1C[C@@H]1c1ccco1", "relative_enthalpy_kj_per_mol": 246.8}
{"isomer": "N[C@@H](O)C(=O)Cc1cccs1", "relative_enthalpy_kj_per_mol": 38.0}
{"isomer": "C=C[C@@H](OC(=O)CC#N)SC", "relative_enthalpy_kj_per_mol": 96.9}
{"isomer": "O=C[C@@]12CCCS[C@]1(C=O)N2", "relative_enthalpy_kj_per_mol": 161.6}
{"isomer": "CCc1csc(C(=O)OC)n1", "relative_enthalpy_kj_per_mol": 3.1}
{"isomer": "C[C@@H](Nc1cccs1)C(=O)O", "relative_enthalpy_kj_per_mol": 0.0}

**C16H25N5OS (±4 kJ/mol)**

{"isomer": "CC(=O)NC#C[C@@H]1[C@H](SCn2ncnn2)CCC[C@@H]1C(C)(C)C", "relative_enthalpy_kj_per_mol": 206.4}
{"isomer": "CC[C@@H]1CN[C@@]23[C@H](CCC[C@H]2NC(=O)c2nnsn2)CC[C@@H]3C1", "relative_enthalpy_kj_per_mol": 0.0}
{"isomer": "NC[C@@H]1C[C@@H]2CC[C@@](N)(CNc3cccnc3S)[C@@H](/C=N\\O)[C@H]12", "relative_enthalpy_kj_per_mol": 203.7}

**C10H13N3O2S2 (±1.1 kJ/mol)**

{"isomer": "O=C(Cc1nnns1)[C@@H]1CO[C@@H]2CCS[C@@H]2C1", "relative_enthalpy_kj_per_mol": 0.3}
{"isomer": "O=C(Cc1nnns1)[C@@H]1CO[C@H]2CCS[C@@H]2C1", "relative_enthalpy_kj_per_mol": 13.2}
{"isomer": "O=C(Cc1nnns1)[C@@H]1CO[C@@H]2CCS[C@H]2C1", "relative_enthalpy_kj_per_mol": 12.7}
{"isomer": "O=C(Cc1nnns1)[C@@H]1CO[C@H]2CCS[C@H]2C1", "relative_enthalpy_kj_per_mol": 0.0}

**C13H11NO (±3 kJ/mol)**

{"isomer": "O=Cc1ccncc1Cc1ccccc1", "relative_enthalpy_kj_per_mol": 27.9}
{"isomer": "O=Cc1cnccc1Cc1ccccc1", "relative_enthalpy_kj_per_mol": 20.1}
{"isomer": "CC(=O)c1cnccc1-c1ccccc1", "relative_enthalpy_kj_per_mol": 0.0}
{"isomer": "CC(=O)c1ccncc1-c1ccccc1", "relative_enthalpy_kj_per_mol": 2.2}

**C18H26N2O2 (±1.3 kJ/mol)**

{"isomer": "C[C@@]1(N[C@H]2CC[C@H](CC(=O)c3ccccc3)CN2)CCOC1", "relative_enthalpy_kj_per_mol": 0.0}
{"isomer": "C[C@@]1(N[C@H]2CC[C@@H](CC(=O)c3ccccc3)CN2)CCOC1", "relative_enthalpy_kj_per_mol": 1.6}
{"isomer": "C[C@@]1(N[C@@H]2CC[C@@H](CC(=O)c3ccccc3)CN2)CCOC1", "relative_enthalpy_kj_per_mol": 1.6}
{"isomer": "C[C@@]1(N[C@@H]2CC[C@H](CC(=O)c3ccccc3)CN2)CCOC1", "relative_enthalpy_kj_per_mol": 10.4}
+++
CSR is the company’s commitment to participate in sustainable economic development in order to improve the quality of life and the environment that is beneficial, both for the company, the local community, and the community in general.
Because it is part of the company’s responsibility, the CSR budget is calculated as the company’s costs whose implementation is carried out by taking into account the appropriateness and fairness as referred to in the provisions of Article 74 of Law No. 40 of 2007 concerning Limited Liability Companies.
Government Regulation No. 47 of 2012 concerning Social and Environmental Responsibility of Limited Liability Companies states that social and environmental responsibility is carried out by the Board of Directors based on the annual work plan after obtaining approval from the Board of Commissioners or the General Meeting of Shareholders (GMS) as regulated by Article 4 of Government Regulation No.47 of 2012.
The DKI Jakarta Provincial Government issued Governor Regulation No. 112 of 2013 concerning Social and Environmental Responsibility of the Business World which regulates CSR. This Governor’s Regulation is known as the Social and Environmental Responsibility of the Business World (TSLDU).
Article 8 of Governor Regulation No. 112 of 2013 regulates the implementation of CSR in the form of direct activities to the community and/or participation in local government programs can be done by:
- carry out directly, from planning to implementation.
- funding the implementation of social activities directly carried out by communities that receive the benefits of CSR activities based on proposals submitted by local communities.
- use the services of third parties, community organizations / institutions or companies that provide services, to formulate and / or implement CSR.
- several companies work together to raise funds to finance a social program/activity that is carried out directly or through a third party.
Based on these provisions, the implementation of CSR activities can be carried out through a company that provides services to formulate and / or implement Social and Environmental Responsibility to the community.
Based on Article 1 number 7 of Governor Regulation No.112 of 2013, companies are categorized as a form of business that is legally incorporated or unincorporated, owned by an individual, belongs to a partnership or belongs to a legal entity or belongs to a private or government-owned enterprise (both State-Owned Enterprises / BUMN and RegionalLy Owned Enterprises / BUMD), Foreign Business Investment (PUA), Domestic Investment (PMDN), social enterprises, and other businesses that have administrators.
The purpose, objectives and business activities of a company must be included in the articles of association and in accordance with the provisions of the legislation based on Article 18 of Law No. 40 of 2007). Business activities carrying out csr fund collection services or social activities are recorded in the Standard Classification of Business Fields (KBLI) with KBLI Code 88919.
**Bonds broken and formed, computed (gas phase, 298.15 K, bond dissociation enthalpies in kcal/mol, machine-learned potential, ±0.5 kcal/mol)**

Fc1cnn[nH]1 + Cl → Clc1cnn[nH]1 + F
Broken: C-F in Fc1cnn[nH]1 126.8, Cl-H in Cl 103.0
Formed: C-Cl in Clc1cnn[nH]1 100.4, F-H in F 136.3
ΔH = 229.8 - 236.7 = -6.9 kcal/mol

Fc1cnncn1 + C → Cc1nncc(F)n1 + [H][H]
Broken: C-H in Fc1cnncn1 111.0, C-H in C 104.7
Formed: C-C in Cc1nncc(F)n1 105.8, H-H in [H][H] 104.1
ΔH = 215.7 - 209.9 = 5.8 kcal/mol

Fc1cnnnc1 + C → Cc1nnncc1F + [H][H]
Broken: C-H in Fc1cnnnc1 108.2, C-H in C 104.7
Formed: C-C in Cc1nnncc1F 102.8, H-H in [H][H] 104.1
ΔH = 212.9 - 206.9 = 6.0 kcal/mol
In other words, companies that can receive or manage CSR funds from the Company are companies that in their articles of association contain business activities to carry out services or social activities for collecting CSR funds in accordance with KBLI 88919.
For example, PT A wants to implement CSR in the form of developing drinking water for the community around the PT A location through a third party. So the third party as the company that will receive and manage CSR funds from PT A must be a company engaged in drinking water production so that the implementation of CSR in the form of drinking water development can be carried out properly.
Based on the description above, the author concludes that a company, especially BUMD, can receive and / or manage CSR funds from other companies if the BUMD carries out service business activities or social activities to collect CSR funds and / or carry out business activities in the field of CSR activities to be carried out.
Author / Contributor:
![]() | Kharisma Putri, S.H. Associate Contact: Mail : putri@siplawfirm.id Phone : +62-21 799 7973 / +62-21 799 7975 |